Data:
=====
## Crystal structure (calculated, ±0.03 eV per atom)

### ZnW2P2O10
Space group Fdd2 (No. 43), 120 atoms in the conventional cell
Cell: a = 12.244 Å, b = 16.182 Å, c = 7.280 Å
Zn ×8 at 0.7500 0.2500 0.2399; neighbours 4 O at 1.92–2.07 Å
P ×16 at 0.4997 0.2937 0.2295; neighbours 4 O at 1.52–1.57 Å
W ×16 at 0.3606 0.1365 0.1092; neighbours 6 O at 1.91–2.18 Å
O ×16 at 0.4774 0.1543 0.8993; neighbours 1 P at 1.52 Å, 1 W at 2.11 Å
O ×16 at 0.5103 0.4183 0.7088; neighbours 2 W at 1.91–1.95 Å, 1 Zn at 2.07 Å
O ×16 at 0.6534 0.4803 0.4613; neighbours 1 P at 1.57 Å, 1 Zn at 1.92 Å, 1 W at 2.18 Å
O ×16 at 0.5057 0.1511 0.5615; neighbours 1 P at 1.52 Å, 1 W at 2.05 Å
O ×16 at 0.1041 0.2592 0.2485; neighbours 1 P at 1.54 Å, 1 W at 2.02 Å
Volume 180.3 Å³ per formula unit, formation energy -30.78 eV per formula unit
=====

Task:
Give each line before this that contains "the".

Answer:
Space group Fdd2 (No. 43), 120 atoms in the conventional cell